Renal Regulation of Ion and Water Balance Flashcards
How does the body gain water?
Via ingestion and internal production
How does the body lose water?
Via urine, the GIT, and evaporation from the skin and respiratory tract (insensible water loss and sweat)
How does the body gain Na+ and Cl-?
By ingestion
How does the body lose Na+ and Cl-?
Via the skin (sweat), the GIT and urine
What is the major homeostatic control point for both Na+ and water?
Renal excretion
What is the average daily water gain/loss in adults?
What is the daily sodium chloride intake and output?
What is the basic renal process for sodium and water?
- Na+ is freely filterable at the glomerulus; its reabsorption is a primary active process dependent upon Na+/K+ ATPase
- Na+ is not secreted
Where are the Na+/K+ ATPase found?
In the basolateral membranes of the tubular epithelium
What is the Na+ entry into tubular epithelial cells from the tubular lumen like?
It is always passive, either through ion channels or by co-transport or countertransport with other substances
What are the methods of sodium reabsorption like in proximal tubule?
- Apical membrane transport: co-transport or countertransport
- Basolateral membrane transport
- Sodium recyclcing
What is co-transport across the apical membrane like?
Cotransport (with other molecules like glucose or amino acids) moves Na+ into the cell alongside other substances
What is the Na+ counter-transport process like?
Countertransport (or antiport) exchanges Na+ for hydrogen ions (H+), meaning Na+ enters the cell while H + is secreted back into the lumen.
What is the basolateral membrane transport like?
Once inside the proximal tubule cell, Na+ is pumped out across the basolateral membrane into the interstitial fluid.
This is done by the Na+/K+ ATPase pump (Na+/K+ pump), which uses ATP to actively transport Na+ out of the cell and K+ into the cell. This pump maintains a low Na+ concentration inside the cell, enabling continuous Na+ reabsorption from the lumen.
What is potassium recycling like?
Potassium ions brought into the cell by the Na+/K+ pump are recycled back out through potassium channels in the basolateral membrane, maintaining cellular K+ balance.
What is the apical membrane transport of sodium like in the cortical collecting duct?
Relaxed crystal structures (computed, machine-learned potential, ±0.05 eV/atom)

DyNiAl
Space group Amm2 (No. 38), 24 atoms in the conventional cell
Cell: a = 8.543 Å, b = 5.377 Å, c = 9.098 Å
Dy ×4 at 0.3179 0.0000 0.3283; neighbours 7 Ni at 2.94–3.20 Å, 4 Dy at 3.11–3.24 Å, 5 Al at 3.12–3.13 Å
Dy ×4 at 0.2087 0.0000 0.6592; neighbours 5 Ni at 2.90–3.09 Å, 7 Al at 3.09–3.23 Å, 4 Dy at 3.15–3.57 Å
Al ×2 at 0.5000 0.0000 0.8605; neighbours 6 Ni at 2.52–2.77 Å, 6 Dy at 3.09–3.12 Å
Al ×4 at 0.0000 0.7470 0.4119; neighbours 2 Ni at 2.55 Å, 4 Al at 2.62–2.72 Å, 6 Dy at 3.13–3.20 Å
Al ×2 at 0.0000 0.0000 0.1605; neighbours 2 Ni at 2.54 Å, 4 Al at 2.62–2.66 Å, 6 Dy at 3.12–3.23 Å
Ni ×4 at 0.2398 0.0000 0.9944; neighbours 4 Al at 2.54–2.55 Å, 2 Ni at 2.75 Å, 6 Dy at 3.06–3.16 Å
Ni ×4 at 0.5000 0.2542 0.5958; neighbours 2 Al at 2.52–2.77 Å, 4 Ni at 2.64–2.75 Å, 6 Dy at 2.90–3.20 Å
Volume 52.2 Å³ per formula unit, formation energy -0.535 eV/atom

---

LiCe2O3
Space group R3m (No. 160), 18 atoms in the conventional cell
Cell: a = 4.023 Å, c = 19.679 Å
Li ×3 at 0.3333 0.6667 0.2220; neighbours 5 O at 2.17–2.38 Å
Ce ×3 at 0.0000 0.0000 0.3088; neighbours 7 O at 2.37–2.67 Å
Ce ×3 at 0.3333 0.6667 0.4572; neighbours 5 O at 2.32–2.46 Å
O ×3 at 0.0000 0.0000 0.4342; neighbours 4 Ce at 2.37–2.47 Å, 1 Li at 2.38 Å
O ×3 at 0.3333 0.6667 0.3321; neighbours 1 Li at 2.17 Å, 4 Ce at 2.37–2.46 Å
O ×3 at 0.6667 0.3333 0.2417; neighbours 4 Ce at 2.32–2.67 Å, 3 Li at 2.35 Å
Volume 92.0 Å³ per formula unit, formation energy -2.922 eV/atom

---

LaNCl4O4
Space group P2_12_12 (No. 18), 20 atoms in the conventional cell
Cell: a = 8.600 Å, b = 12.605 Å, c = 4.080 Å
La ×2 at 0.5000 0.5000 0.9949; neighbours 4 O at 2.41–2.44 Å, 4 Cl at 2.80–3.06 Å
N ×2 at 0.5000 0.0000 0.5327; neighbours 2 O at 1.11 Å
Cl ×4 at 0.7029 0.0898 0.0331; neighbours 1 La at 2.80 Å
Cl ×4 at 0.6264 0.2971 0.6838; neighbours 1 O at 1.68 Å, 1 La at 3.06 Å
O ×4 at 0.0731 0.0912 0.5092; neighbours 1 Cl at 1.68 Å, 2 La at 2.41–2.44 Å
O ×4 at 0.9319 0.4248 0.4673; neighbours 1 N at 1.11 Å
Volume 221.1 Å³ per formula unit, formation energy -0.990 eV/atom

---

Tm3Ag3Ga8
Space group Immm (No. 71), 28 atoms in the conventional cell
Cell: a = 4.236 Å, b = 9.498 Å, c = 12.623 Å
Tm ×2 at 0.5000 0.0000 0.0000; neighbours 12 Ga at 3.16–3.23 Å, 4 Ag at 3.60 Å, 4 Tm at 3.77–4.24 Å
Tm ×4 at 0.5000 0.0000 0.2987; neighbours 12 Ga at 3.03–3.56 Å, 4 Ag at 3.14–3.31 Å, 3 Tm at 3.77–4.24 Å
Ga ×8 at 0.5000 0.7167 0.1418; neighbours 3 Ga at 2.58–2.66 Å, 3 Ag at 2.73–2.78 Å, 4 Tm at 3.05–3.34 Å
Ga ×8 at 0.0000 0.1300 0.8425; neighbours 4 Ga at 2.47–2.66 Å, 1 Ag at 2.60 Å, 5 Tm at 3.03–3.56 Å
Ag ×2 at 0.0000 0.0000 0.5000; neighbours 4 Ga at 2.73 Å, 4 Ag at 2.81 Å, 4 Tm at 3.31 Å
Ag ×4 at 0.0000 0.3063 0.0000; neighbours 6 Ga at 2.60–2.78 Å, 2 Ag at 2.81 Å, 4 Tm at 3.14–3.60 Å
Volume 254.0 Å³ per formula unit, formation energy -0.504 eV/atom

---

LiV2P5O16
Space group Pc (No. 7), 48 atoms in the conventional cell
Cell: a = 7.502 Å, b = 9.401 Å, c = 10.190 Å, β = 111.92 °
Li ×2 at 0.8750 0.1288 0.2701; neighbours 3 O at 1.88–2.04 Å
V ×2 at 0.3811 0.6376 0.5285; neighbours 6 O at 1.92–2.07 Å
V ×2 at 0.9361 0.8684 0.1379; neighbours 6 O at 1.91–2.11 Å
P ×2 at 0.6184 0.3588 0.6270; neighbours 4 O at 1.49–1.61 Å
P ×2 at 0.5733 0.7957 0.8673; neighbours 4 O at 1.47–1.60 Å
P ×2 at 0.2836 0.3751 0.6966; neighbours 4 O at 1.50–1.63 Å
P ×2 at 0.1304 0.9142 0.4813; neighbours 4 O at 1.50–1.63 Å
Back to the text.
Sodium ions (Na+) enter the cortical collecting duct cell from the tubular lumen through sodium channels located on the apical membrane. This movement occurs via diffusion, driven by the concentration gradient of Na+ across the membrane.
What is the effect of sodium reabsorption in regards to water?
It creates an osmotic difference across the tubule, which drives water reabsorption, largely through water channels
What are the water channels called?
Up until which part is water reabsorption independent of the posterior pituitary hormone vasopressin?
Until the point where it reaches the collecting-duct system, where vasopressin increases water permeability
What is the posterior pituitary hormone vasopressin also known as?
ADH; anti-diuretic hormone
What is the effect of low vasopressin and, hence, low water reabsorption?
A large volume of dilute urine
What is the coupling of water and Na+ reabsorption process like?
- Sodium enters the tubular epithelial cells from the tubular lumen passively, “downhill”
- As Na+ accumulates in the epithelial cell, the local osmolarity within the cell rises, and the osmolarity in the lumen decreases.
The increase in osmolarity inside the cell and in the surrounding interstitial fluid (once Na+ is pumped out of the cell) drives water reabsorption by osmosis. - Water moves from the tubular lumen into tubular epithelial cells via osmosis due to the osmotic pressure created by the Na+
- Na+ is actively transported from the tubular epithelial cells into the interstitial fluid, through Na+/K+ ATPase.
- This active transport of Na+ into the interstitial space further raises the osmolarity there, drawing water from the cell and interstitial space into the peritubular capillaries by bulk flow.
What drives bulk flow?
High osmolarity and oncotic pressure in the interstitial fluid, helping maintain blood volume and pressure.
What causes the increased urine excretion?
low vasopressin (ADH) –> water diuresis
What pathology is associated with the consequences of losing control or response to vasopressin?
Diabetes insipidus
What are the two types of diabetes insipidus?
Central diabetes insipidus
Nephrogenic diabetes insipidus
What causes central diabetes insipidus?
The failure of the posterior pituitary gland to release vasopressin
What causes nephrogenic diabetes insipidus?
Inability of the kidneys to respond to vasopressin
What is the term osmotic diuresis?
Any loss of solute in the urine must be accompanied by water loss
What happens to the urine volume when plasma vasopressin concentration is high?
A small volume of concentrated urine is produced by the renal countercurrent multiplier system
Which part of the loop of Henle is relatively impermeable to water?
The ascending loop of Henle
What is the effect of active transport of sodium chloride by the ascending loop of Henle?
Causes increased osmolarity of the interstitial fluid of the medulla but a dilution of the luminal fluid
What is the permeability of the descending loop of Henle?
Relatively impermeable to solutes and freely permeable to water
How does vasopressin increase the permeability to water of the cortical collecting ducts?
By increasing the number of AQP2 water channels inserted into the apical membrane
Water is reabsorbed by this segment until the luminal fluid is isoosmotic to the interstitial fluid and peritubular plasma of the cortex
What happens the tubular fluid becomes isoosmotic?
It enters and flows through the medullary collecting ducts, and the concentrated medullary interstitium causes water to move out of these ducts –> made highly permeable to water by vasopressin
Where is the countercurrent multiplier system found?
Henle’s loop
What is the purpose of the countercurrent multiplier system and urea trapping?
Establish a hypertonic medullary interstitium
How does the structure of the blood vessels in the medullas help maintain hypertonic medullary interstitium?
Prevents the countercurrent gradient from being washed away
What are the blood vessels in the medulla?
Vasa recta
What happens to the salt and water being reabsorbed from both loops of Henle and collecting ducts?
Carried away by the venous blood
What is the purpose of the vasa recta in terms of maintaining a hypertonic medullary interstitium?
Minimizes the washout of the hypertonic interstitium of the medulla
How are GFR and the filtered load of Na+ controlled?
By baroreceptor reflexes
What is the effect of decreased vascular pressures?
Decreased baroreceptor firing –> increased sympathetic outflow to renal arterioles –> vasoconstriction –> decrease in GFR
What is the sodium loss and its effect on GFR like? (13)
- Increase Na+ and H2O loss due to diarrhea
- Decrease in plasma volume
- Decrease in venous pressure
- Decrease in venous return
- Decrease in atrial pressure
- Decrease in stroke volume
- Decrease in cardiac output
- Decrease in arterial blood pressure
- (4 to 8) cause increased activity of renal sympathetic nerves
- In the kidneys, there is increased constriction of afferent renal arterioles
- Decreased net glomerular filtration pressure
- Decreased GFR
- Decreased Na+ and H2O excreted
What is the direct effect of decreased arterial blood pressure to the kidneys?
Decrease net glomerular pressure –> Decrease in GFR –> Decrease in Na+ and H2O excreted
What is the major control of tubular Na+ reabsorption?
Adrenal cortcial hormone; aldosterone
What is the effect of aldosterone in renal sodium regulation?
Stimulates Na+ reabsorption by the distal convoluted tubule and the cortical collecting ducts
What controls aldosterone secretion?
The renin-angiotensin system (RAAS) is one of the major controllers
What are the effects of RAAS?
Vasoconstriction & Na+ and H2O retention –> Increase in BP
What are the three inputs that stimulate renin secretion when extracellular volume decreases?
- Stimulation of renal sympathetic nerves to the juxtaglomerular cells by external baroreceptor reflexes
- Pressure decreases sensed by juxtaglomerular cells, themselves acting as intrarenal baroreceptors
- A signal generated by low Na+ or Cl- concentration in the lumen of the macula densa
What is the RAAS like? (9)
- Decrease in the plasma volume
- Increased activity of renal sympathetic nerves OR decreased arterial pressure OR Decreased GFR, which causes decreased flow to macula densa (decreased NaCl delivery to macula dense)
- Increased renin secretion (from the renal juxtaglomerular cells)
- Increased plasma renin
- Increased angiotensin II
- Increased aldosterone secretion in the adrenal cortex
- Increased plasma aldosterone
- Increased Na+ and H2O reabsorption in cortical collecting ducts
- Decreased Na+ and H2O excretion
What is another factor that influences Na+ reabsorption?
Atrial natriuretic peptide (ANP)
How is ANP secreted?
By cells in the atria in response to atrial distention
What is the effect of ANP?
It inhibits Na+ reabsorption and increases GFR
Where does atrial pressure act?
It acts locally on the renal tubules to influence Na+ reabsorption
What is the effect of an increased atrial pressure?
Causes decreased reabsorption and increased excretion
What is water excretion?
The difference between the volume of water filtered (GFR) and the volume reabsorbed
What are the factors that regulate water excretion?
GFR regulation via baroreceptor reflexes, and the major one being the vasopressin-mediated control
What controls the vasopressin secretion?
Osmoreceptors and non-osmotic sensors such as cardiovascular baroreceptors in the hypothalamus
How do the hypothalamic osmoreceptors help with renal water regulation?
A high body fluid osmolarity stimulates vasopressin secretion, and a low osmolarity inhibits it
What is the effect of a low extracellular volume on vasopressin?
Stimulates vasopressin secretion via the baroreceptor reflexes
What is the effect of a high extracellular volume on vasopressin?
It inhibits it
What is another effect of vasopressin? How does this help?
Arteriolar constriction –> helps restore the arterial blood pressure towards normal
Which factor has a greater impact on real water regulation: osmotic or baroreceptor?
Osmoreceptor but baroreceptor reflexes can become very important in pathological states
In which kind of pathological states can baroreceptor reflexes become very important?
What is the body’s response to sweating?
- Severe sweating can lead to a decrease in plasma volume and an increase in plasma osmolarity (because Na+ and H2O are lost)
- This will result in a decrease in GFR and an increase in aldosterone, which together decrease Na+ excretion and an increase in vasopressin, which decreases H2O excretion.
- The net result of the renal retention of Na+ and H2O is to minimize hypovolemia and maintain plasma osmolarity
What stimulates thirst?
An increase in extracellular fluid osmolarity and a decrease in extracellular fluid volume
Angiotensin II?
Plasma osmolarity –> the most important, under physiological conditions
Is salt appetite a major regulatory factor when it comes to thirst?
No, not in human beings
How does a person remain in potassium balance?
By excreting an amount of potassium in the urine equal to the amount ingested minus the amounts lost in the feces and sweat
What is the permeability of K+ like?
Freely filterable at the renal corpuscle and undergoes both reabsorption and secretion
What are the major factors determining K+ excretion?
K+ secretion that occurs in the cortical collecting ducts
What happens when the body potassium incraeses?
The extracellular potassium concentration also increases –> acts directly on the cortical ducts to increase K+ secretion and also stimulate aldosterone secretion
What is the effect of increased plasma aldosterone?
Stimulates K+ secretion
What is the most common cause of hyperaldosteronism?
Noncancerous adrenal tumor (adenoma) that secretes aldosterone in the absence of stimulation from angiotensin II
What is the effect of excess aldosterone in the cases of hyperaldosteronism?
It causes increased renal K+ secretion, Na+ reabsorption, and fluid retention
What does hyperaldosteronism often cause?
Endocrine hypertension
What portion of the plasma calcium is ionized and filterable?
About half of the calcium plasma
Where does most of the calcium and phosphate ion reabsorption take place?
In the proximal tubule
What is the effect of PTH on calcium ion reabsorption?
Increases calcium ion reabsorption in the DISTAL CONVOLUTED TUBULE and early cortical collecting duct
What is the effect of PTH on the phosphate ion reabsorption?
It decreases phosphate ion reabsorption in the PROXIMAL TUBULE
What is the function of the proximal tubule of the nephron?
Responsible for the bulk reabsorption of solute and water
What is the function of the loop of Henle of the nephron?
Generates the medullary osmotic gradient that allows for the passive reabsorption of water in the collecting ducts
What is the function of the distal tubules and collecting ducts of the nephron?
Site of most regulation (fine-tuning) of the excretion of solutes and water